2A Comparative Analysis Between Islamic Theism and AtheismInternational Journal of Philosophy 12 (3): 40-49. 2024.The world can be divided between atheism and theism, a division that also fuels its social conflicts, moral outlook, and social evolution. If not for the question of why God did not create everything in peace, harmony, and reconciliation, we might not have seen this division. Atheism thrives and lives on the consideration of a merciful God allowing suffering, hardship, and punishment while theism on the belief in divine tests practiced through higher values. However, the arguments for theism and…Read more
21Relationship between survival status of first child and subsequent child deathJournal of Biosocial Science 28 (2): 185-191. 1996.
24Undue influences on drugs and device industries distort healthcare research, and practiceBangladesh Journal of Bioethics 6 (2): 15-22. 2015.Background: Expenditure on industry products (mostly drugs and devices) has spiraled over the last 15 years and accounts for substantial part of healthcare expenditure. The enormous financial interests involved in the development and marketing of drugs and devices may have given excessive power to these industries to influence medical research, policy, and practice.Material and methods: Review of the literature and analysis of the multiple pathways through which the industry has directly or indi…Read more
49Child work and schooling in Bangladesh: The role of birth orderJournal of Biosocial Science 39 (5): 641-656. 2007.Using data from Bangladesh, this paper examines how the birth order of a child influences parental decisions to place children in one of four activities: 'study only', 'study and work', 'neither work nor study' and 'work only'. The results of the multinomial logit model show that being a first-born child increases the probability of work as the prime activity, or at least a combination of school and work, rather than schooling only. The results confirm that later-born children are more likely to…Read more
34The impact of childhood malnutrition on schooling: Evidence from BangladeshJournal of Biosocial Science 43 (4): 437-451. 2011.
29Understanding Science and Preventing It from Becoming PseudoscienceInternational Journal of Philosophy 9 (3): 127. 2021.
9The spiritual experience of Chinese Muslim minorities post-1998 reformation: A study of Chinese Muslims becoming IndonesiansHTS Theological Studies 78 (4). 2022.This article describes a new method of viewing a historical phenomenon based on its social significance. This method enabled the classification and analysis of a group in a context simultaneously and chronologically. Using historical phenomenology, the authors found a polarisation of Chinese Muslims' thoughts and practices in the Indonesian context. As an example, the technique of classification of Islamic thoughts is illustrated to discover Chinese Muslim figures' religious activities. This met…Read more
18The Rational-Empiric Model of the Functional Intellect and the Structural BrainInternational Journal of Philosophy 10 (1): 17. 2022.
33Turning religion from cause to reducer of panic during the COVID-19 pandemicHTS Theological Studies 77 (4): 1-8. 2021.Muslim communities in the village facing the COVID-19 Pandemic attempts to find refuge from the plague and hope for survival. However, this led to more caution, which may lead to xenophobia. Via ethnography, this study unmasks the xenophobic attitude. This research discusses the root causes of panic in the community so that remedies can be implemented. The research attempts to explain, from a socio-anthropological viewpoint, how people and religious groups in the village perceive the pandemic of…Read more
33Kinect Controlled NAO Robot for TelerehabilitationJournal of Intelligent Systems 30 (1): 224-239. 2020.In this paper, we focus on the human upper limb rehabilitation scheme that utilizes the concept ofteleoperation. Teleoperation can help the therapist demonstrate different rehab exercises to a different group of people at the same time remotely. Different groups of people from a different place connected to the same network can get therapy from the same therapist at the same time using the telerehabilitation scheme. Here, we presented a humanoid robot NAO that can be operated remotely by a thera…Read more
1Obtaining informed consent for Cesarean sections in BangladeshEubios Journal of Asian and International Bioethics 29 (4): 119-125. 2019.Primary and secondary level hospitals are yet to introduce an informed consent procedure before performing cesarean sections in Bangladesh. There is no standard informed consent practice in the tertiary level healthcare institutions and hospitals. This study argues that the existing informed consent practice before performing cesarean section in most of the tertiary level hospitals can be regarded merely as consent rather than informed consent. The private hospitals and clinics usually provide s…Read more

== Request ==
One line further on contains "-1.232 1.125". Quote it in full.

== Material ==
____________
## Calculated geometry (isolated molecules, Å, at the energy minimum)

### COC(=O)[C@H](Br)CCC#N, C6H8BrNO2

18
COC(=O)[C@H](Br)CCC#N
C 1.8641 -2.3277 -0.8713
O 1.2974 -1.0292 -1.0977
C 0.8652 -0.4137 0.0002
O 0.8787 -0.8933 1.1059
C 0.3407 0.9704 -0.3143
Br 1.8994 2.1209 -0.5368
C -0.5394 1.5243 0.7865
C -1.8312 0.7171 0.9593
C -2.6204 0.6867 -0.2729
N -3.2015 0.6784 -1.2726
H 2.7003 -2.2532 -0.1816
H 1.1143 -2.9968 -0.4585
H 2.1942 -2.6708 -1.8439
H -0.1518 0.9692 -1.2830
H 0.0099 1.5023 1.7254
H -0.7790 2.5598 0.5517
H -2.4379 1.1609 1.7470
H -1.6030 -0.3053 1.2565

Rotational constants (GHz): 0.976, 0.699, 0.493

### COC(=O)[C@H](Br)CCCC#N, C7H10BrNO2

21
COC(=O)[C@H](Br)CCCC#N
C 1.9748 1.1362 -3.0925
O 1.2779 1.1906 -1.8402
C 1.1708 0.0145 -1.2181
O 1.5687 -1.0312 -1.6589
C 0.4775 0.1707 0.1180
Br 1.8700 0.7054 1.3885
C -0.2086 -1.1066 0.5513
C -0.8374 -1.0583 1.9375
C -1.7704 0.1360 2.1605
C -2.7907 0.2357 1.1161
N -3.5640 0.2917 0.2584
H 1.9823 2.1537 -3.4637
H 1.4559 0.4760 -3.7817
H 2.9870 0.7722 -2.9389
H -0.1935 1.0235 0.0747
H 0.5078 -1.9242 0.4948
H -0.9814 -1.3093 -0.1958
H -1.3942 -1.9818 2.0939
H -0.0587 -1.0152 2.6978
H -2.2690 0.0521 3.1248
H -1.2049 1.0684 2.1734

Rotational constants (GHz): 0.914, 0.554, 0.408

### COC(=O)[C@H](Br)CCP(C)C, C7H14BrO2P

25
COC(=O)[C@H](Br)CCP(C)C
C 0.7264 -3.9695 -0.8631
O 0.7206 -2.6110 -1.3188
C 1.2980 -1.7457 -0.4816
O 1.7473 -2.0394 0.5960
C 1.3085 -0.3492 -1.0622
Br 2.8814 -0.2596 -2.2203
C 1.3889 0.7256 0.0018
C 0.1359 0.7662 0.8803
P -1.4106 1.1906 -0.0360
C -1.1598 3.0000 -0.2271
C -2.5655 1.2030 1.3895
H 0.2355 -4.5384 -1.6435
H 0.1850 -4.0531 0.0753
H 1.7482 -4.3105 -0.7193
H 0.4606 -0.2232 -1.7281
H 1.5401 1.6863 -0.4918
H 2.2652 0.5325 0.6198
H 0.2856 1.4903 1.6860
H -0.0123 -0.2075 1.3524
H -0.3803 3.1959 -0.9623
H -0.8850 3.4711 0.7187
H -2.0803 3.4527 -0.5944
H -2.7215 0.1836 1.7403
H -3.5291 1.6014 1.0748
H -2.1828 1.8078 2.2136

Rotational constants (GHz): 0.863, 0.387, 0.299

* * *

# Computed geometry (isolated molecules, Å, at the energy minimum)

## CC(C)c1nc(C(C)(C)C)co1, C10H17NO

29
CC(C)c1nc(C(C)(C)C)co1
H 3.373 0.389 1.357
H -1.493 2.137 1.142
H 3.013 2.118 1.427
C -0.845 0.221 0.180
H 4.432 1.545 0.543
C 2.567 1.182 -0.485
C 3.396 1.322 0.792
C -0.792 1.480 0.664
C 3.090 0.059 -1.368
N 0.413 -0.099 -0.340
H 4.129 0.252 -1.634
O 0.473 1.970 0.463
C -1.975 -0.762 0.140
C -3.225 -0.146 0.761
H -2.569 -0.266 -1.889
H -1.356 -1.546 -1.781
H -0.662 -2.445 0.504
H -3.043 -1.889 -1.365
H 2.505 -0.033 -2.280
H 2.618 2.127 -1.032
C 1.133 0.956 -0.147
H -1.392 -1.777 1.968
C -2.252 -1.139 -1.317
H -3.532 0.749 0.220
H -4.048 -0.860 0.726
H 3.035 -0.892 -0.842
H -2.367 -2.760 0.867
H -3.055 0.121 1.805
C -1.572 -2.015 0.920

Rotational constants (GHz): 1.895, 0.534, 0.480

## CO[C@H](C(=O)c1nnco1)[N+](=O)[O-], C5H5N3O5

18
CO[C@H](C(=O)c1nnco1)[N+](=O)[O-]
H 0.693 1.115 -2.968
O 0.888 -1.466 -2.779
O -1.002 -2.161 -1.954
C 0.813 1.537 -1.972
H -0.066 2.119 -1.691
O -0.070 -0.757 2.855
H 1.695 2.166 -1.946
O 0.704 -2.164 0.548
O 1.036 0.500 -1.016
H -0.648 0.101 4.663
N -0.026 -1.431 -1.984
N -1.232 1.125 2.893
H -0.989 0.109 -0.957
C -0.306 -0.316 1.603
C -0.677 0.195 3.594
C -0.008 -0.365 -0.893
N -0.984 0.784 1.565
C 0.177 -1.091 0.440

Rotational constants (GHz): 1.603, 0.526, 0.450

## CC(=O)c1ccc2nc(C(C)(C)C)[nH]c2c1, C13H16N2O

32
CC(=O)c1ccc2nc(C(C)(C)C)[nH]c2c1
H -2.054 0.379 -0.177
O -0.213 0.816 4.842
C 0.932 0.265 2.855
H -2.749 -1.342 -3.632
____________

== Reply ==
N -1.232 1.125 2.893